**Material**
# Relaxed crystal structures (calculated, machine-learned potential, ±0.03 eV/atom)

### CaMgC2O6
Space group P2_1/c (No. 14), 20 atoms in the conventional cell
Cell: a = 7.799 Å, b = 4.748 Å, c = 5.936 Å, β = 105.45 °
Ca ×2 at 0.0000 0.0000 0.5000
Mg ×2 at 0.5000 0.5000 0.0000
C ×4 at 0.7306 0.9906 0.9919
O ×4 at 0.8694 0.1148 0.1171
O ×4 at 0.3953 0.6336 0.6424
O ×4 at 0.7239 0.7791 0.5024
Volume 105.9 Å³ per formula unit, formation energy -2.411 eV/atom

### CaMn3C6O6
Space group P1 (No. 1), 16 atoms in the conventional cell
Cell: a = 4.385 Å, b = 4.771 Å, c = 15.310 Å, α = 82.34 °, β = 88.87 °, γ = 71.18 °
Ca ×1 at 0.1549 0.2123 0.1345
Mn ×1 at 0.6683 0.0748 0.4845
Mn ×1 at 0.0137 0.6987 0.9267
Mn ×1 at 0.5046 0.6775 0.0463
C ×1 at 0.2411 0.8034 0.7135
C ×1 at 0.1487 0.6507 0.2809
C ×1 at 0.7029 0.3317 0.8816
C ×1 at 0.7189 0.9621 0.0878
C ×1 at 0.0138 0.7791 0.0675
C ×1 at 0.5582 0.5624 0.9178
O ×1 at 0.1135 0.6306 0.7393
O ×1 at 0.2526 0.8459 0.2805
O ×1 at 0.3683 0.9742 0.6860
O ×1 at 0.0454 0.4554 0.2809
O ×1 at 0.8440 0.1126 0.8460
O ×1 at 0.6509 0.2288 0.1263
Volume 300.4 Å³ per formula unit, formation energy -0.570 eV/atom

### Ca3MnCSO25
Space group P1 (No. 1), 62 atoms in the conventional cell
Cell: a = 9.323 Å, b = 9.765 Å, c = 11.402 Å, α = 88.70 °, β = 84.39 °, γ = 62.78 °
Ca: neighbours 6 to 8 O at 2.20–3.14 Å
Mn: neighbours 6 O at 1.86–2.37 Å
C: neighbours 3 O at 1.28 Å
S: neighbours 4 O at 1.46 Å
O: neighbours 0 to 1 O at 1.20–1.47 Å, 0 to 2 Ca at 2.20–3.14 Å, 0 to 2 Mn at 1.86–2.37 Å, 0 to 1 C at 1.28 Å, 0 to 1 S at 1.46 Å
Volume 459.2 Å³ per formula unit, formation energy -1.082 eV/atom


Crystal structures (calculated, from a machine-learned potential, ±3 kJ/mol per atom)

### LaMnO3
Space group P-1 (No. 2), 10 atoms in the conventional cell
Cell: a = 5.431 Å, b = 5.438 Å, c = 5.557 Å, α = 61.00 °, β = 60.95 °, γ = 61.62 °
La ×2; neighbours 12 O at 2.41–3.16 Å
Mn ×1; neighbours 6 O at 1.90–2.09 Å
Mn ×1; neighbours 6 O at 1.90–2.10 Å
O ×2; neighbours 2 Mn at 1.96 Å, 4 La at 2.42–3.15 Å
O ×2; neighbours 2 Mn at 1.90–2.09 Å, 4 La at 2.42–3.16 Å
O ×2; neighbours 2 Mn at 1.90–2.10 Å, 4 La at 2.41–3.16 Å
Volume 59.6 Å³ per formula unit, formation energy -1444 kJ/mol

### La3MnO7
Space group P1 (No. 1), 22 atoms in the conventional cell
Cell: a = 5.264 Å, b = 5.475 Å, c = 10.545 Å, α = 75.00 °, β = 89.51 °, γ = 88.20 °
La ×1; neighbours 9 O at 2.38–3.26 Å
La ×1; neighbours 9 O at 2.29–3.01 Å
La ×1; neighbours 12 O at 2.47–3.02 Å
La ×1; neighbours 9 O at 2.37–3.26 Å
La ×1; neighbours 9 O at 2.30–3.05 Å
La ×1; neighbours 12 O at 2.47–3.09 Å
Mn ×1; neighbours 6 O at 1.73–2.17 Å
Mn ×1; neighbours 6 O at 1.72–2.38 Å
O ×1; neighbours 1 Mn at 1.74 Å, 4 La at 2.43–3.09 Å
O ×1; neighbours 1 Mn at 1.73 Å, 4 La at 2.47–3.03 Å
O ×1; neighbours 1 Mn at 1.79 Å, 4 La at 2.57–2.68 Å
O ×1; neighbours 1 Mn at 1.86 Å, 4 La at 2.53–2.68 Å
O ×1; neighbours 1 Mn at 1.80 Å, 4 La at 2.47–3.02 Å
O ×1; neighbours 1 Mn at 2.17 Å, 5 La at 2.52–3.01 Å
O ×1; neighbours 5 La at 2.29–3.26 Å
O ×1; neighbours 1 Mn at 1.84 Å, 4 La at 2.53–2.71 Å
O ×1; neighbours 1 Mn at 1.95 Å, 4 La at 2.47–2.67 Å
O ×1; neighbours 1 Mn at 1.81 Å, 4 La at 2.54–2.64 Å
O ×1; neighbours 1 Mn at 1.83 Å, 4 La at 2.46–2.83 Å
O ×1; neighbours 1 Mn at 1.72 Å, 4 La at 2.55–2.94 Å
O ×1; neighbours 1 Mn at 2.38 Å, 5 La at 2.43–3.05 Å
O ×1; neighbours 5 La at 2.30–3.26 Å
Volume 146.7 Å³ per formula unit, formation energy -3189 kJ/mol

### LaMnO3

**Request**
Copy the lines before this from the one with "0.0000 0.0000" on.

**Reply**
Ca ×2 at 0.0000 0.0000 0.5000
Mg ×2 at 0.5000 0.5000 0.0000
C ×4 at 0.7306 0.9906 0.9919
O ×4 at 0.8694 0.1148 0.1171
O ×4 at 0.3953 0.6336 0.6424
O ×4 at 0.7239 0.7791 0.5024
Volume 105.9 Å³ per formula unit, formation energy -2.411 eV/atom

### CaMn3C6O6
Space group P1 (No. 1), 16 atoms in the conventional cell
Cell: a = 4.385 Å, b = 4.771 Å, c = 15.310 Å, α = 82.34 °, β = 88.87 °, γ = 71.18 °
Ca ×1 at 0.1549 0.2123 0.1345
Mn ×1 at 0.6683 0.0748 0.4845
Mn ×1 at 0.0137 0.6987 0.9267
Mn ×1 at 0.5046 0.6775 0.0463
C ×1 at 0.2411 0.8034 0.7135
C ×1 at 0.1487 0.6507 0.2809
C ×1 at 0.7029 0.3317 0.8816
C ×1 at 0.7189 0.9621 0.0878
C ×1 at 0.0138 0.7791 0.0675
C ×1 at 0.5582 0.5624 0.9178
O ×1 at 0.1135 0.6306 0.7393
O ×1 at 0.2526 0.8459 0.2805
O ×1 at 0.3683 0.9742 0.6860
O ×1 at 0.0454 0.4554 0.2809
O ×1 at 0.8440 0.1126 0.8460
O ×1 at 0.6509 0.2288 0.1263
Volume 300.4 Å³ per formula unit, formation energy -0.570 eV/atom

### Ca3MnCSO25
Space group P1 (No. 1), 62 atoms in the conventional cell
Cell: a = 9.323 Å, b = 9.765 Å, c = 11.402 Å, α = 88.70 °, β = 84.39 °, γ = 62.78 °
Ca: neighbours 6 to 8 O at 2.20–3.14 Å
Mn: neighbours 6 O at 1.86–2.37 Å
C: neighbours 3 O at 1.28 Å
S: neighbours 4 O at 1.46 Å
O: neighbours 0 to 1 O at 1.20–1.47 Å, 0 to 2 Ca at 2.20–3.14 Å, 0 to 2 Mn at 1.86–2.37 Å, 0 to 1 C at 1.28 Å, 0 to 1 S at 1.46 Å
Volume 459.2 Å³ per formula unit, formation energy -1.082 eV/atom


Crystal structures (calculated, from a machine-learned potential, ±3 kJ/mol per atom)

### LaMnO3
Space group P-1 (No. 2), 10 atoms in the conventional cell
Cell: a = 5.431 Å, b = 5.438 Å, c = 5.557 Å, α = 61.00 °, β = 60.95 °, γ = 61.62 °
La ×2; neighbours 12 O at 2.41–3.16 Å
Mn ×1; neighbours 6 O at 1.90–2.09 Å
Mn ×1; neighbours 6 O at 1.90–2.10 Å
O ×2; neighbours 2 Mn at 1.96 Å, 4 La at 2.42–3.15 Å
O ×2; neighbours 2 Mn at 1.90–2.09 Å, 4 La at 2.42–3.16 Å
O ×2; neighbours 2 Mn at 1.90–2.10 Å, 4 La at 2.41–3.16 Å
Volume 59.6 Å³ per formula unit, formation energy -1444 kJ/mol

### La3MnO7
Space group P1 (No. 1), 22 atoms in the conventional cell
Cell: a = 5.264 Å, b = 5.475 Å, c = 10.545 Å, α = 75.00 °, β = 89.51 °, γ = 88.20 °
La ×1; neighbours 9 O at 2.38–3.26 Å
La ×1; neighbours 9 O at 2.29–3.01 Å
La ×1; neighbours 12 O at 2.47–3.02 Å
La ×1; neighbours 9 O at 2.37–3.26 Å
La ×1; neighbours 9 O at 2.30–3.05 Å
La ×1; neighbours 12 O at 2.47–3.09 Å
Mn ×1; neighbours 6 O at 1.73–2.17 Å
Mn ×1; neighbours 6 O at 1.72–2.38 Å
O ×1; neighbours 1 Mn at 1.74 Å, 4 La at 2.43–3.09 Å
O ×1; neighbours 1 Mn at 1.73 Å, 4 La at 2.47–3.03 Å
O ×1; neighbours 1 Mn at 1.79 Å, 4 La at 2.57–2.68 Å
O ×1; neighbours 1 Mn at 1.86 Å, 4 La at 2.53–2.68 Å
O ×1; neighbours 1 Mn at 1.80 Å, 4 La at 2.47–3.02 Å
O ×1; neighbours 1 Mn at 2.17 Å, 5 La at 2.52–3.01 Å
O ×1; neighbours 5 La at 2.29–3.26 Å
O ×1; neighbours 1 Mn at 1.84 Å, 4 La at 2.53–2.71 Å
O ×1; neighbours 1 Mn at 1.95 Å, 4 La at 2.47–2.67 Å
O ×1; neighbours 1 Mn at 1.81 Å, 4 La at 2.54–2.64 Å
O ×1; neighbours 1 Mn at 1.83 Å, 4 La at 2.46–2.83 Å
O ×1; neighbours 1 Mn at 1.72 Å, 4 La at 2.55–2.94 Å
O ×1; neighbours 1 Mn at 2.38 Å, 5 La at 2.43–3.05 Å
O ×1; neighbours 5 La at 2.30–3.26 Å
Volume 146.7 Å³ per formula unit, formation energy -3189 kJ/mol

### LaMnO3